~~~
## Mixtures of solids and their lowest-energy products at 0 K (computed, machine-learned potential)

LiBr + TbBr3: no products of lower energy found

La2S3 + PtS2 -> 2 LaS2 + PtS
Formation energies (eV): La2S3 -12.45; PtS2 -1.11; LaS2 -6.44; PtS -0.82.
ΔE = 2×(-6.44) + 1×(-0.82) − 1×(-12.45) − 1×(-1.11) = -0.14 ± 0.18 eV

TmI3 + HoI3: no products of lower energy found
Ta3N5 + GdN: no products of lower energy found
BeF2 + PuF4: no products of lower energy found
TcS2 + Sb2S3: no products of lower energy found

Ta3N5 + 5 Dy → 3 Ta + 5 DyN
Formation energies (kcal/mol): Ta3N5 -194.0; Dy 0.0; Ta 0.0; DyN -86.2.
ΔE = 3×(0.0) + 5×(-86.2) − 1×(-194.0) − 5×(0.0) ≈ -237 ± 30 kcal/mol

AsF3 + ErF3: no products of lower energy found

2 ZnO + Na2O -> Na2Zn2O3   -35 ± 11 kJ/mol
8 VF5 + 10 Ce -> 3 V + 10 CeF3 + 5 VF2   -9292 ± 80 kJ/mol
Lu2S3 + 2 Dy -> Lu + 2 DyS + LuS   -160 ± 20 kJ/mol
HgI2 + TaI5: no products of lower energy found
PbCl2 + PtCl2: no products of lower energy found
Yb2S3 + Dy2S3 -> 2 YbDyS3   -8 ± 20 kJ/mol
DyF3 + WF6: no products of lower energy found
YbCl3 + LuCl3: no products of lower energy found
ErF3 + Xe: no products of lower energy found
LaF3 + Mn: no products of lower energy found

3 PdBr2 + 2 Lu ⟶ 3 Pd + 2 LuBr3
Formation energies (kJ/mol): PdBr2 -112; Lu 0; Pd 0; LuBr3 -768.
ΔE = 3×(0) + 2×(-768) − 3×(-112) − 2×(0) = -1200 ± 20 kJ/mol

Sb2Se3 + 2 Rb2Se ⟶ Rb3SbSe3 + RbSbSe2
Formation energies (kJ/mol): Sb2Se3 -134.2; Rb2Se -361.6; Rb3SbSe3 -748.8; RbSbSe2 -304.3.
ΔE = 1×(-748.8) + 1×(-304.3) − 1×(-134.2) − 2×(-361.6) ≈ -196 ± 30 kJ/mol

PdF2 + AlF3: no products of lower energy found

ScBr3 + CdBr2: no products of lower energy found

Hg2I2 + NiI2: no products of lower energy found

Rh2O3 + ZrO2: no products of lower energy found

CdBr2 + SnBr2: no products of lower energy found

LaBr3 + 3 K ⟶ La + 3 KBr
Formation energies (kJ/mol): LaBr3 -885; K 0; La 0; KBr -387.
ΔE = 1×(0) + 3×(-387) − 1×(-885) − 3×(0) = -276 ± 13 kJ/mol

PrBr3 + LuBr3: no products of lower energy found

La2Te3 + Gd -> GdTe + 2 LaTe
Formation energies (kcal/mol): La2Te3 -210.9; Gd 0.0; GdTe -72.5; LaTe -82.0.
ΔE = 1×(-72.5) + 2×(-82.0) − 1×(-210.9) − 1×(0.0) ≈ -26 ± 5 kcal/mol

OsTe2 + CdTe: no products of lower energy found

3 PtF4 + 4 Ho -> 3 Pt + 4 HoF3
Formation energies (kcal/mol): PtF4 -144.5; Ho 0.0; Pt 0.0; HoF3 -407.1.
ΔE = 3×(0.0) + 4×(-407.1) − 3×(-144.5) − 4×(0.0) ≈ -1195 ± 9 kcal/mol

SnI2 + TbI3: no products of lower energy found

PmI3 + Tl: no products of lower energy found
~~~

Keep only the lines before this with "LuS".

Lu2S3 + 2 Dy -> Lu + 2 DyS + LuS   -160 ± 20 kJ/mol